Exercise:
Count the lines further on that hold "Crystal".

Given:
____________
Crystal structures (computed, ±0.05 eV per atom)

CuAuSe4
Space group P2_1/m (No. 11), 12 atoms in the conventional cell
Cell: a = 4.304 Å, b = 7.405 Å, c = 8.054 Å, β = 93.03 °
Cu ×2 at 0.5333 0.7500 0.1566
Au ×2 at 0.0000 0.5000 0.5000
Se ×4 at 0.9178 0.0012 0.1940
Se ×2 at 0.5732 0.2500 0.1391
Se ×2 at 0.6414 0.2500 0.5628
Volume 128.1 Å³ per formula unit, formation energy -0.64 eV per formula unit

Cu3AuSn
Space group P2_13 (No. 198), 20 atoms in the conventional cell
Cell: a = 6.752 Å
Cu ×12 at 0.0807 0.8738 0.6718
Sn ×4 at 0.7758 0.2758 0.2242
Au ×4 at 0.4691 0.9691 0.5309
Volume 76.9 Å³ per formula unit, formation energy 0.24 eV per formula unit

CuAuSn
Space group I4/mmm (No. 139), 12 atoms in the conventional cell
Cell: a = 4.035 Å, c = 12.920 Å
Cu ×4 at 0.5000 0.0000 0.0000
Sn ×4 at 0.0000 0.0000 0.6576
Au ×4 at 0.0000 0.0000 0.8679
Volume 52.6 Å³ per formula unit, formation energy -0.35 eV per formula unit

Crystal structure (±1.2 kcal/mol per atom)

TbCu4Au
Space group F-43m (No. 216), 24 atoms in the conventional cell
Cell: a = 7.073 Å
Tb ×4 at 0.0000 0.5000 0.5000; neighbours 12 Cu at 2.93 Å, 4 Au at 3.06 Å
Cu ×16 at 0.8760 0.8760 0.6240; neighbours 6 Cu at 2.48–2.52 Å, 3 Au at 2.93 Å, 3 Tb at 2.93 Å
Au ×4 at 0.7500 0.2500 0.7500; neighbours 12 Cu at 2.93 Å, 4 Tb at 3.06 Å
Volume 88.5 Å³ per formula unit, formation energy -47 kcal/mol
____________

Solution:
2